# Input
'''
Bonds broken and formed, calculated (gas phase, 298.15 K, bond dissociation enthalpies in kJ/mol, from a machine-learned potential, ±2 kJ/mol)

CCC(CF)CCC(C)(C)C + water, O -> OCF + CCCCCC(C)(C)C: ΔH 26.4 kJ/mol
  broken: C-C in CCC(CF)CCC(C)(C)C 375.6, O-H in water, O 496.4
  formed: C-O in OCF 431.5, C-H in CCCCCC(C)(C)C 414.1

CCC(CN)CCO + water, O -> CCC(CO)CCO + ammonia, N: ΔH 15.8 kJ/mol
  broken: C-N in CCC(CN)CCO 368.6, O-H in water, O 496.4
  formed: C-O in CCC(CO)CCO 400.6, N-H in ammonia, N 448.6

CCC(O)CCF + methane, C -> CCC(C)O + CCF: ΔH 11.7 kJ/mol
  broken: C-C in CCC(O)CCF 369.3, C-H in methane, C 438.0
  formed: C-C in CCC(C)O 365.0, C-H in CCF 430.6

CCCC(C=O)CCCO + methane, C -> CCCC(C=O)CCC + methanol, CO: ΔH 22.5 kJ/mol
  broken: C-C in CCCC(C=O)CCCO 360.5, C-H in methane, C 438.0
  formed: C-C in CCCC(C=O)CCC 374.4, C-H in methanol, CO 401.6

CCCC(CC(N)=O)C(F)(F)F + ammonia, N -> NC(F)(F)F + CCCCCC(N)=O: ΔH 14.3 kJ/mol
  broken: C-C in CCCC(CC(N)=O)C(F)(F)F 418.1, N-H in ammonia, N 448.6
  formed: C-N in NC(F)(F)F 436.3, C-H in CCCCCC(N)=O 416.1
'''

# To do
Count the lines above that hold "enthalpies".

# Result
1

Wednesday, October 13, 2010

Stop answering my rhetorical questions, you always say weird stuff.

What if you were a Chinese house servant? Then when people asked what you did for a living, you could say that you were a “Maid in China”. Haha… I made that up myself, and I am so proud of it.

This weekend, I am planning on competing with the best of the best, the homeless, in their best sport, can-collecting. There is a popular College football stadium not far from my house, and I plan on going there and making a little money. I plan on making about $20-$25, but more would be nice.

(Ehem, to any homeless people who may be collecting cans there too, try and go easy on me, it’s only my second time at this, and you are a state champion. Please, leave a couple here and there for me. Please?)

Lately I have become obsessed with the exclamation ‘Moo’. I don’t know what it is, but when ever I don’t know what to say, I say moo. When I don’t know what to draw, I write the word moo in all capitol letters. When I don’t know what to put as my Facebook status, I say “moo…”. Really, I have done it I think three times already.

No Microsoft Word 2007, I did not mean “face*space*book”. I wrote exactly what I meant, because I meant it. And I never make spellingg erors.

My Chemistry teacher, to make things fun for no reason, took all of our books, and drew a very tiny smiley face on one of the pages in the entire book, and told us that if we find it, we get one extra credit point. Guess who found it already?

No, not Daniel Boone, are you crazy? He’s dead!

Galileo Galilei? You seriously need to think before you talk. Not only did he die in 1642, he was blind for the last part of his life.

I’ll just tell you. I found it! I went through every page from the front back until I found it on page 648. That means I looked at that many pages. Crazy huh. GAh, Now it’s not so exciting with Daniel Boone and Galileo in my head. That’s it, no more answering my RHETORICAL questions.

Oooh, fancy, MY Microsoft word 2007 is black now. What color is yours? Normal blue? Heeheehee.

Yesterday, Jeremiah and I bought ice cream from a restaurant*slash*ice cream parlor. Only when we got there did I realize how expensive ice cream can be. The cheapest thing they had, the kids cone, was $1.65, and the cone Jeremiah bought was $4.10! They must be making some serious profit in there.

I noticed that I haven’t been as funny as I was when I started the blog, mostly because I forgot to be. Was this one better?

Now for the question, the only way I can get you dudes and dudettes to comment.

“Are you for or against fuzzy and thick carpeting?”


  1. I do like carpeting because at my grandparents house I would hold onto the couch and rub my feet on the floor until it felt like I was on fire, and I thought that was fun. But it gets dirty easily. So I'm in the middle.

  2. I also am in the middle. I love when carpet is clean, but when its dirty, oh ho ho! You don't even want to know what I do.

    I scream.

    I make up things.

    Like me screaming.
